== Request ==
Which lines further on have "computed" in them? List them unchanged.

== Material ==
____________
Crystal structures (computed, ±1.2 kcal/mol per atom)

### V2HO4
Space group Pm (No. 6), 7 atoms in the conventional cell
Cell: a = 4.482 Å, b = 2.950 Å, c = 4.746 Å, β = 93.08 °
V ×1 at 0.0131 0.0000 0.9999; neighbours 6 O at 1.92–2.04 Å
V ×1 at 0.4813 0.5000 0.5328; neighbours 6 O at 1.78–2.19 Å
H ×1 at 0.5820 0.5000 0.0457; neighbours 1 O at 0.98 Å
O ×1 at 0.7638 0.5000 0.1697; neighbours 1 H at 0.98 Å, 3 V at 2.04–2.19 Å
O ×1 at 0.2428 0.5000 0.8205; neighbours 3 V at 1.78–2.01 Å
O ×1 at 0.2930 0.0000 0.3219; neighbours 3 V at 1.92–1.95 Å
O ×1 at 0.7261 0.0000 0.6768; neighbours 3 V at 1.94 Å
Volume 62.6 Å³ per formula unit, formation energy −357 kcal/mol

### NaAlZrP2SO12
Space group Cc (No. 9), 72 atoms in the conventional cell
Cell: a = 14.829 Å, b = 8.539 Å, c = 8.967 Å, β = 125.08 °
Na ×4 at 0.2615 0.2772 0.4883; neighbours 6 O at 2.30–2.92 Å
Zr ×4 at 0.3903 0.2501 0.9270; neighbours 6 O at 1.99–2.08 Å
Al ×4 at 0.0998 0.2671 0.0651; neighbours 6 O at 1.82–2.14 Å
P ×4 at 0.0108 0.4607 0.2580; neighbours 4 O at 1.51–1.54 Å
P ×4 at 0.3521 0.3774 0.2508; neighbours 4 O at 1.52–1.55 Å
S ×4 at 0.1390 0.9146 0.2548; neighbours 4 O at 1.45–1.48 Å
O ×4 at 0.9410 0.5626 0.0885; neighbours 1 P at 1.53 Å, 1 Zr at 1.99 Å
O ×4 at 0.0438 0.8515 0.0837; neighbours 1 S at 1.47 Å, 1 Zr at 2.06 Å
O ×4 at 0.8505 0.8577 0.0800; neighbours 1 P at 1.53 Å, 1 Zr at 2.00 Å
O ×4 at 0.5754 0.9402 0.9287; neighbours 1 P at 1.51 Å, 1 Al at 1.82 Å
O ×4 at 0.4584 0.6841 0.9201; neighbours 1 P at 1.52 Å, 1 Al at 1.86 Å
O ×4 at 0.6399 0.6300 0.9114; neighbours 1 S at 1.45 Å, 1 Al at 2.14 Å
O ×4 at 0.4292 0.1488 0.7614; neighbours 1 P at 1.54 Å, 1 Zr at 2.07 Å, 1 Na at 2.53 Å
O ×4 at 0.3402 0.4442 0.7631; neighbours 1 P at 1.55 Å, 1 Zr at 2.05 Å, 1 Na at 2.48 Å
O ×4 at 0.2341 0.1523 0.7631; neighbours 1 S at 1.48 Å, 1 Zr at 2.08 Å, 1 Na at 2.92 Å
O ×4 at 0.0897 0.3642 0.2393; neighbours 1 P at 1.52 Å, 1 Al at 1.85 Å, 1 Na at 2.34 Å
O ×4 at 0.1411 0.0839 0.2417; neighbours 1 S at 1.45 Å, 1 Al at 2.05 Å, 1 Na at 2.50 Å
O ×4 at 0.2534 0.2946 0.2249; neighbours 1 P at 1.52 Å, 1 Al at 1.88 Å, 1 Na at 2.30 Å
Volume 232.3 Å³ per formula unit, formation energy −1123 kcal/mol

### MgTmS3
Space group R-3 (No. 148), 30 atoms in the conventional cell
Cell: a = 6.678 Å, c = 17.098 Å
Tm ×6 at 0.3333 0.6667 0.0155; neighbours 6 S at 2.64–2.70 Å
Mg ×6 at 0.0000 0.0000 0.1498; neighbours 6 S at 2.51–2.67 Å
S ×18 at 0.3164 0.0109 0.2484; neighbours 2 Mg at 2.51–2.67 Å, 2 Tm at 2.64–2.70 Å
Volume 110.1 Å³ per formula unit, formation energy −179 kcal/mol
Same arrangement of atoms: CrFeO3, MgTbSe3, CoSnO3, CuAlO3

### Ca2DyFeO6
Space group Fm-3m (No. 225), 40 atoms in the conventional cell
Cell: a = 7.928 Å
Ca ×8 at 0.2500 0.2500 0.2500; neighbours 12 O at 2.81 Å
Dy ×4 at 0.0000 0.0000 0.0000; neighbours 6 O at 2.14 Å
Fe ×4 at 0.5000 0.0000 0.0000; neighbours 6 O at 1.83 Å
O ×24 at 0.7695 0.5000 0.0000; neighbours 1 Fe at 1.83 Å, 1 Dy at 2.14 Å, 4 Ca at 2.81 Å
Volume 124.6 Å³ per formula unit, formation energy −596 kcal/mol
Same arrangement of atoms: Rb2NaLaCl6, Ba2ZnReO6, Cs2NaErCl6, Ba2ZnOsO6

---

Crystal structures (±0.05 eV per atom)

### YbHgPb
Space group P6_3mc (No. 186), 6 atoms in the conventional cell
Cell: a = 4.866 Å, c = 7.743 Å
Yb ×2 at 0.0000 0.0000 0.5089; neighbours 6 Hg at 3.16–3.71 Å, 6 Pb at 3.26–3.58 Å, 2 Yb at 3.87 Å
Hg ×2 at 0.6667 0.3333 0.6955; neighbours 4 Pb at 2.91–3.10 Å, 6 Yb at 3.16–3.71 Å
____________

== Reply ==
Crystal structures (computed, ±1.2 kcal/mol per atom)